[Task]
Which lines below have "Cell" in them? List them unchanged.

[Data]
Crystal structure (computed, from a machine-learned potential, ±5 kJ/mol per atom)

### Ta2VMo
Space group Immm (No. 71), 8 atoms in the conventional cell
Cell: a = 3.206 Å, b = 4.588 Å, c = 8.852 Å
Ta ×4 at 0.0000 0.5000 0.7542; neighbours 4 Mo at 2.70–3.21 Å, 4 V at 2.76–3.16 Å, 6 Ta at 2.80–3.21 Å
V ×2 at 0.5000 0.5000 0.5000; neighbours 8 Ta at 2.76–3.16 Å, 4 Mo at 2.80 Å, 2 V at 3.21 Å
Mo ×2 at 0.0000 0.0000 0.5000; neighbours 8 Ta at 2.70–3.21 Å, 4 V at 2.80 Å, 2 Mo at 3.21 Å
Volume 65.1 Å³ per formula unit, formation energy -9 kJ/mol

* * *

Relaxed crystal structures (computed, ±0.05 eV per atom)

### PrH3O3
Space group P6_3/m (No. 176), 14 atoms in the conventional cell
Cell: a = 6.425 Å, c = 3.732 Å
Pr ×2 at 0.3333 0.6667 0.7500
H ×6 at 0.1344 0.8593 0.2500
O ×6 at 0.0831 0.6907 0.2500
Volume 66.7 Å³ per formula unit, formation energy -14.90 eV per formula unit

### Ca2AgGe
Space group Fm-3m (No. 225), 16 atoms in the conventional cell
Cell: a = 7.253 Å
Ca ×8 at 0.2500 0.2500 0.7500
Ag ×4 at 0.5000 0.5000 0.5000
Ge ×4 at 0.0000 0.0000 0.0000
Volume 95.4 Å³ per formula unit, formation energy -1.79 eV per formula unit

### La3Ir3O11
Space group Pn-3 (No. 201), 68 atoms in the conventional cell, origin choice 2
Cell: a = 9.450 Å
La ×4 at 0.5000 0.5000 0.5000
La ×8 at 0.8864 0.8864 0.8864
Ir ×12 at 0.9071 0.2500 0.7500
O ×24 at 0.5846 0.2532 0.9588
O ×8 at 0.1441 0.3559 0.1441
O ×12 at 0.1122 0.7500 0.7500
Volume 211.0 Å³ per formula unit, formation energy -36.87 eV per formula unit

* * *

## Median bond lengths in relaxed crystals (calculated)

- Ni–Br: neighbours 6, average length, median 2.54 Å, average length, middle 80% 2.54–2.55 Å, crystals 4, example CsNiBr3
- Pd–Br: neighbours 6, average length, median 2.46 Å, average length, middle 80% 2.44–2.60 Å, crystals 6, example PdN2Br6
- Pt–Br: neighbours 6, average length, median 2.48 Å, average length, middle 80% 2.46–3.18 Å, crystals 4, example Cs2PtBr6

[Answer]
Cell: a = 3.206 Å, b = 4.588 Å, c = 8.852 Å
Cell: a = 6.425 Å, c = 3.732 Å
Cell: a = 7.253 Å
Cell: a = 9.450 Å